6 Musts for Effective Tele-Intervention with Families of Young Children

Over the past few months, social distancing and public health guidelines have rapidly elevated tele-intervention from niche to normalized. Once reserved for bad weather, illness, geographical necessity, or the regular outsourcing of certain specialized services, tele-practice is now common practice for early interventionists.

With many states increasingly uncertain about when in-person assessment and intervention can safely resume, virtual home visits may remain a major part of your daily work for the foreseeable future. With that in mind, we’re presenting a few “musts” that will help you fine-tune your remote coaching and tele-assessment skills, and ensure that the developmental needs of young children continue to be met.

Note: If you’ve never used video conferencing technology to deliver early intervention (EI) services, check out the end of the article for some great resources you can use to familiarize yourself with the tele-intervention process.

#1: Practice empathy

Approaching parents and caregivers with heightened compassion is more important than ever, so prior to that first text, email, or phone call, spend some time reviewing the family’s records.
Ask yourself questions like:

  • What additional stressors might they be facing?
  • Have one or more adults in the household become unemployed due to COVID-19?
  • Are they or someone close to them experiencing health problems or fears?
  • How can I best support them and address their child’s EI priorities without adding to their stress?

Use these questions to guide your initial conversation with families, put yourself in their shoes, and be sensitive to their needs during tele-intervention. And once a parent has agreed to a virtual home visit, you might want to spend a few minutes doing an “emotional check-in” at the beginning of each session. Ask about how the family has been doing in general, any special milestones they have coming up, or other significant life events that aren’t necessarily related to their child’s development.

Adapted from 7 Technology Tips for Tele-Intervention, Strategies for Engaging Parents (Not Children!) During Tele-Intervention Webinar & Family Guided Routines-Based Intervention’s Mobile Coaching Tip Sheet

#2: Demystify the process

-- a table of results --
=====
Conformers (computed, gas phase, atoms numbered as in the SMILES, hydrogens last, ±0.004 eV):

COC(=O)/C=C/[C@@H](O)S

{"conformer": "1", "shape": "C1-O2-C3-O4 0°; O2-C3-C5-C6 -1°; C5-C6-C7-O8 -7°; C6-C7-O8-H16 168°; C6-C7-S9-H17 -54°", "relative_energy_ev": 0.000}
{"conformer": "2", "shape": "C1-O2-C3-O4 0°; O2-C3-C5-C6 179°; C5-C6-C7-O8 -1°; C6-C7-O8-H16 75°; C6-C7-S9-H17 170°", "relative_energy_ev": 0.004}
{"conformer": "3", "shape": "C1-O2-C3-O4 0°; O2-C3-C5-C6 -1°; C5-C6-C7-O8 -1°; C6-C7-O8-H16 74°; C6-C7-S9-H17 169°", "relative_energy_ev": 0.029}
{"conformer": "4", "shape": "C1-O2-C3-O4 0°; O2-C3-C5-C6 178°; C5-C6-C7-O8 128°; C6-C7-O8-H16 167°; C6-C7-S9-H17 -56°", "relative_energy_ev": 0.032}
{"conformer": "5", "shape": "C1-O2-C3-O4 -1°; O2-C3-C5-C6 -1°; C5-C6-C7-O8 128°; C6-C7-O8-H16 167°; C6-C7-S9-H17 -56°", "relative_energy_ev": 0.053}

CS[C@@]1(O)CO[C@@H](C(=O)CCO)C1

{"conformer": "1", "shape": "C1-S2-C3-O4 -64°; S2-C3-O4-H17 -47°; O6-C7-C8-O9 167°; C7-C8-C10-C11 179°; C8-C10-C11-O12 63°; hydrogen bond O12-H···O9 2.16 Å", "relative_energy_ev": 0.000}
{"conformer": "2", "shape": "C1-S2-C3-O4 -62°; S2-C3-O4-H17 -54°; O6-C7-C8-O9 -164°; C7-C8-C10-C11 172°; C8-C10-C11-O12 64°; hydrogen bond O12-H···O9 2.16 Å", "relative_energy_ev": 0.035}
{"conformer": "3", "shape": "C1-S2-C3-O4 59°; S2-C3-O4-H17 56°; O6-C7-C8-O9 137°; C7-C8-C10-C11 177°; C8-C10-C11-O12 63°; hydrogen bond O12-H···O9 2.17 Å", "relative_energy_ev": 0.053}
{"conformer": "4", "shape": "C1-S2-C3-O4 74°; S2-C3-O4-H17 39°; O6-C7-C8-O9 166°; C7-C8-C10-C11 162°; C8-C10-C11-O12 -66°", "relative_energy_ev": 0.075}
{"conformer": "5", "shape": "C1-S2-C3-O4 62°; S2-C3-O4-H17 53°; O6-C7-C8-O9 118°; C7-C8-C10-C11 100°; C8-C10-C11-O12 -79°; hydrogen bond O12-H···O6 1.90 Å", "relative_energy_ev": 0.128}

CS[C@@]1(O)CO[C@H](C(=O)CCO)C1

{"conformer": "1", "shape": "C1-S2-C3-O4 -62°; S2-C3-O4-H17 -59°; O6-C7-C8-O9 -170°; C7-C8-C10-C11 180°; C8-C10-C11-O12 -63°; hydrogen bond O12-H···O9 2.16 Å", "relative_energy_ev": 0.000}
{"conformer": "2", "shape": "C1-S2-C3-O4 62°; S2-C3-O4-H17 53°; O6-C7-C8-O9 -174°; C7-C8-C10-C11 -179°; C8-C10-C11-O12 -63°; hydrogen bond O12-H···O9 2.16 Å", "relative_energy_ev": 0.030}
{"conformer": "3", "shape": "C1-S2-C3-O4 63°; S2-C3-O4-H17 44°; O6-C7-C8-O9 161°; C7-C8-C10-C11 -176°; C8-C10-C11-O12 62°; hydrogen bond O12-H···O9 2.20 Å", "relative_energy_ev": 0.091}
{"conformer": "4", "shape": "C1-S2-C3-O4 -60°; S2-C3-O4-H17 -61°; O6-C7-C8-O9 -169°; C7-C8-C10-C11 62°; C8-C10-C11-O12 -92°; hydrogen bond O12-H···O6 1.87 Å", "relative_energy_ev": 0.100}
{"conformer": "5", "shape": "C1-S2-C3-O4 -60°; S2-C3-O4-H17 -65°; O6-C7-C8-O9 -158°; C7-C8-C10-C11 58°; C8-C10-C11-O12 50°", "relative_energy_ev": 0.108}

NS(=O)(=O)C1CCCCCC1

{"conformer": "1", "shape": "H12-N1-S2-O3 126°; N1-S2-C5-C6 -170°", "relative_energy_ev": 0.000}
{"conformer": "2", "shape": "H12-N1-S2-O3 4°; N1-S2-C5-C6 62°", "relative_energy_ev": 0.008}
{"conformer": "3", "shape": "H12-N1-S2-O3 -126°; N1-S2-C5-C6 59°", "relative_energy_ev": 0.014}
{"conformer": "4", "shape": "H12-N1-S2-O3 4°; N1-S2-C5-C6 171°", "relative_energy_ev": 0.118}
{"conformer": "5", "shape": "H12-N1-S2-O3 -130°; N1-S2-C5-C6 61°", "relative_energy_ev": 0.136}

O=S(=O)(C[C@@H](F)Oc1cccnc1)c1cccnc1

{"conformer": "1", "shape": "O1-S2-C4-C5 -175°; S2-C4-C5-F6 165°; C4-C5-O7-C8 164°; C5-O7-C8-C9 17°; O1-S2-C14-C15 144°", "relative_energy_ev": 0.000}
=====

In this age of social distancing, most families with small children have at least some experience using Skype, FaceTime, Zoom, and other video conferencing platforms to safely connect with loved ones. Despite that level of relative comfort with online interactions, you may still have to convince a reluctant caregiver that participating in tele-intervention is the best way to keep their child’s development on track.

To demystify the process and help alleviate doubts on the part of the caregiver, try sharing a video that walks you through a virtual home visit, like this one from the Early Childhood Technical Assistance Center. Encourage the parent to ask questions and share any concerns they might have after watching the video. Put them at ease by telling them about your own nervousness and uncertainty when you first started navigating this new frontier, and assure them you’ll figure it out together.

You might also let the parent know right up front that the child doesn’t have to be onscreen and in one room for the entire virtual visit. One of the best features of tele-practice is its mobile nature: parents can pick up their tablet, phone, or laptop and “take you along” if the child becomes restless and decamps to another part of the house. That kind of flexibility makes tele-intervention a great fit for families with active young children.

If a parent is still hesitant to agree to a home visit via video conferencing, see if they’d be more comfortable starting with a phone session, or if they’d be willing to share a short video of a routine or activity that you can watch and follow up with feedback.

Adapted from 7 Technology Tips for Tele-Intervention, Strategies for Engaging Parents (Not Children!) During Tele-Intervention Webinar & Family Guided Routines-Based Intervention’s Mobile Coaching Tip Sheet

#3: Be prepared for technology hiccups

Frozen video. Loss of video. Audio lags and drop-outs. Tech glitches and video conferencing go hand-in-hand, but there are things you can do to help minimize the impact these inevitable snags will have on your virtual home visit:

  • Practice in advance. If you’re unfamiliar with the video conferencing platform you’ll be using, try it out a few times with friends or colleagues beforehand, and make sure you know how to use the chat function so you can troubleshoot with families if you experience glitches during the tele-visit. If you’re totally new to tele-intervention, and you know someone with a child in the appropriate age range, you can even conduct a practice session with them to acclimate yourself to the process.
  • Do a pre-visit tech check. Regardless of the video conferencing platform you’ll be using, it’s a good idea to schedule a 10- to 15-minute tech check with the family before the actual session to make sure your devices “play well” together and determine audio and lighting levels. It’s also a great opportunity to discuss how to best position their device so you can have a clear, unobstructed view of the routines you’ll be observing.
  • Give time for them to respond. Audio lag time is perhaps the most common issue experienced over video chat, so to avoid talking over a parent, provide ample time for a response after you’ve made a statement or asked a question. To help increase caregiver comfort, try to mirror their rate of speech, keep your comments as simple as possible, and only ask one question at a time.
  • Have a back-up plan. Despite best efforts, there are times when technology refuses to cooperate. Successful troubleshooting can be as simple as logging out of the chat session and logging back in, or switching browsers. If the tech issues are insurmountable, encourage the parent to send you a brief video or two of whatever routine was interrupted, and continue the session over the phone. Sometimes a choppy connection stems from a family having multiple demands—like older children doing remote learning—on limited data or bandwidth. In that case, try rescheduling the session for a time when others in the household are logged off.

Adapted from Family Guided Routines-Based Intervention’s Mobile Coaching Tip Sheet, Strategies for Engaging Parents (Not Children!) During Tele-Intervention Webinar, 5 Tele-Intervention Tips for Supporting Families of Young Children with Disabilities, VEIPD’s Early Intervention Tele-Assessment, Video Chat #1

#4: Stay flexible

Having a loose framework for your session is helpful, but it’s also important to stay flexible and be prepared to switch gears if things aren’t working, or if an opportunity arises during the session to embed new routines and increase child engagement.

  • Get family members involved. Including other members of the household in tele-intervention offers more chances for interactions, social communication, and the practice of new skills. For instance, if an older sister kicks a ball into the living room while you’re observing the caregiver and child engaged a routine, work together to involve both siblings and the ball in a new game that aligns with the child’s intervention goals. If there’s another parent or relative at home, ask if they’d like to join in the session. Having a second adult on the video call can be very useful. While one caregiver facilitates play with the child, the other person can ask you questions, take notes, and hold the phone or device.
  • Take advantage of your lack of “presence.” During a tele-visit, a parent might let you “sit in” on certain routines, activities, and interactions they’d be hesitant to share—or ones that would be awkward for you to participate in—if you were physically present. Dropping in on mealtime might be intrusive during a typical home visit, but during a virtual visit, it can be as simple as finding a way to stabilize the device on the kitchen counter. To model flexible thinking, try asking the caregiver, “What would you typically be doing right now?” and then “Do you mind showing me?” or “Can I watch that?”
  • Pay attention to details. Scan the scenery in each room and look for items that can be integrated into the play routines. If you see a specific toy, book, rolled-up blanket, or anything else that might help the child practice a targeted skill, find a way to use it!

Adapted from Family Guided Routines-Based Intervention’s Mobile Coaching Tip Sheet, Strategies for Engaging Parents (Not Children!) During Tele-Intervention Webinar, & 5 Tele-Intervention Tips for Supporting Families of Young Children with Disabilities

#5: Flex those coaching muscles

Tele-intervention can help a parent blossom into a self-reliant play facilitator, significantly boosting their child’s development in the long run. With the caregiver occupying the play facilitator role during the virtual home visit, you’ll have the chance to strengthen your coaching skills. Here are a few tips to help you thrive in this role:

  • Alternate types of feedback. Strike a balance between supportive, strengths-based feedback (telling the caregiver what they’re doing right and letting them know you hear what they’re saying) with informational feedback (sharing new information and strategies in response to something the caregiver does or says). The goal isn’t to tell the parent what to do, but to observe the parent and child during an activity or routine and then offer suggestions or subtle indirect prompts. For example, if a child is struggling with a manipulative during play, you could say, “I wonder what would happen if you encourage him to keep trying and wait before helping him.” A supportive, strengths-based statement might be, “That’s wonderful! He’s really figuring it out!”
  • Problem solve using open-ended questions. Effective coaching is predicated on collaboration and reflective problem solving. If the parent and child are struggling with a specific routine, ask questions like, “What could we do differently in this situation to support a better outcome?” Help the caregiver think it through, brainstorming together to find a solution. Replace “Have you tried…” with “What have you already tried?” Ask them to describe what they’ve tried, if it was successful or not, and what might be changed to make it work. Open-ended questioning scaffolds onto the caregiver’s existing knowledge and stimulates capacity-building and adult learning.
  • Continue reflection between tele-visits. After the session, reach out to the parent over text, email, or phone and ask them questions to facilitate further reflection: What do you think went well/not well? Did you try something different this time that worked better than you expected? What stood out to you the most? Did your child do something new or unexpected? What’s something that you’d like to work on between now and next visit? What do you need from me to help make that happen? Use the caregiver’s answers to inform the joint plan for the next virtual home visit.

Adapted from Virtual Transdisciplinary Play-Based Assessement-2: Responding to COVID-19, Family Guided Routines-Based Intervention’s Mobile Coaching Tip Sheet, Strategies for Engaging Parents (Not Children!) During Tele-Intervention Webinar, Indiana Institute on Disability and Community Early Childhood Center’s Tele-Intervention for Early Intervention: Session Guidance, & Breaking the “Have You Tried…?” Habit

#6: Look though a functional lens

Not being able to rely on your usual assessment kit during tele-intervention will make the process more challenging in some ways, but it’s also a great opportunity to examine assessment items through a functional lens and deepen the parent’s understanding of their child’s development. Explain to the caregiver what you’re looking for (and why) and then troubleshoot creative ways to observe the same skills and behaviors using items the family has around the house.

  • No blocks? No problem! Help the parent understand that when you ask to see their child stack blocks, it’s not the blocks that are important, but the fine motor and cognition skills the child is using. If the family doesn’t have blocks in the house, Cheerios or other stackable items make a fine alternative.
  • No pegs and bottle? No worries! It’s not about seeing if the child can get the pegs out of the bottle, it’s about assessing their problem-solving and wrist rotation skills. You can observe the same skills with a shape sorter the family has, or you can have the child pick up pieces of a puzzle (or those endlessly useful Cheerios!) and drop them in a cup or toilet paper tube.

Adapted from EI Tele-Assessment Video Chats & Strategies: You’ve Got This! & VEIPD’s Early Intervention Tele-Assessment, Video Chat #1

We’re still in the early stages of refining the tele-intervention process, but the strategies outlined in this article will help you sharpen your coaching skills, strengthen your relationship with families, and maximize parents’ potential to support healthy development—positive outcomes that will persist long after the pandemic is over.

Additional resources

If you’re new to the delivery of EI services using video conferencing technology, this webinar from the Infant & Toddler Connection of Virginia is a nice place to start. In addition, this resource page from the Early Childhood Technical Assistance Center, and the Virginia Early Intervention Professional Development Center’s round-up of blog posts and video chats feature plenty of practical tips and strategies you can use as you prepare for your first virtual home visit.